Count the lines below that hold "lowest".

=====
CaLaGaO4 polymorphs (calculated, from a machine-learned potential, ±5 kJ/mol)

1) I4mm, 88.3 Å³ per formula unit, energy above the lowest 31.6 kJ/mol
   Ca: 9 O at 2.29–2.69 Å
   La: 9 O at 2.33–2.70 Å
   Ga: 6 O at 1.90–2.29 Å
   O: 2 Ga at 1.90 Å, 2 La at 2.57 Å, 2 Ca at 2.60 Å
   O: 1 Ga at 2.29 Å, 1 Ca at 2.29 Å, 4 La at 2.70 Å
   O: 1 Ga at 1.94 Å, 1 La at 2.33 Å, 4 Ca at 2.69 Å

2) Pnma, 107.5 Å³ per formula unit, energy above the lowest 0.0 kJ/mol
   Ca: 6 O at 2.33–2.40 Å
   La: 6 O at 2.36–2.51 Å
   Ga: 4 O at 1.81–1.88 Å
   O: 1 Ga at 1.88 Å, 2 La at 2.40–2.50 Å, 1 Ca at 2.40 Å
   O: 1 Ga at 1.87 Å, 2 Ca at 2.33 Å, 1 La at 2.36 Å
   O: 1 Ga at 1.81 Å, 2 Ca at 2.36 Å, 1 La at 2.51 Å

* * *

CaLaI5 polymorphs (±7 meV/atom)

A) Cmcm, 292.1 Å³ per formula unit, relative energy 68 meV/atom; a = 4.389 Å, b = 14.052 Å, c = 18.941 Å
   Ca (0.000, 0.487, 0.750): 6 I at 3.06–3.30 Å
   La (0.500, 0.500, 0.500): 6 I at 3.14 Å
   I (0.000, 0.099, 0.649): 1 La at 3.15 Å, 2 Ca at 3.30 Å
   I (0.000, 0.165, 0.250): 2 Ca at 3.06 Å
   I (0.000, 0.359, 0.556): 2 La at 3.14 Å

B) Cmcm, 282.4 Å³ per formula unit, relative energy 0 meV/atom; a = 4.422 Å, b = 14.153 Å, c = 18.046 Å
   Ca (0.500, 0.000, 0.000): 6 I at 3.09 Å
   La (0.500, 0.486, 0.250): 8 I at 3.15–3.49 Å
   I (0.500, 0.106, 0.149): 1 Ca at 3.09 Å, 2 La at 3.33 Å
   I (0.500, 0.381, 0.075): 2 Ca at 3.09 Å, 1 La at 3.49 Å
   I (0.500, 0.173, 0.750): 2 La at 3.15 Å

C) Pnma, 282.0 Å³ per formula unit, relative energy 2 meV/atom; a = 18.041 Å, b = 4.431 Å, c = 14.111 Å
   Ca (0.589, 0.750, 0.749): 6 I at 3.08–3.12 Å
   La (0.660, 0.750, 0.243): 8 I at 3.15–3.49 Å
   I (0.511, 0.250, 0.864): 2 Ca at 3.09 Å, 1 La at 3.44 Å
   I (0.559, 0.250, 0.366): 1 Ca at 3.11 Å, 2 La at 3.35 Å
   I (0.661, 0.250, 0.085): 2 La at 3.15 Å
   I (0.666, 0.250, 0.634): 2 Ca at 3.08 Å, 1 La at 3.49 Å
   I (0.738, 0.750, 0.861): 1 Ca at 3.12 Å, 2 La at 3.33 Å

D) Pnma, 296.3 Å³ per formula unit, relative energy 76 meV/atom; a = 18.687 Å, b = 4.399 Å, c = 14.417 Å
   Ca (0.659, 0.750, 0.755): 8 I at 3.06–4.05 Å
   La (0.591, 0.750, 0.252): 6 I at 3.14–3.18 Å
   I (0.525, 0.250, 0.381): 2 La at 3.14 Å, 1 Ca at 3.96 Å
   I (0.554, 0.250, 0.862): 1 La at 3.18 Å, 2 Ca at 3.32 Å
   I (0.662, 0.250, 0.608): 2 Ca at 3.06 Å
   I (0.652, 0.250, 0.118): 2 La at 3.14 Å, 1 Ca at 4.05 Å
   I (0.737, 0.750, 0.364): 1 La at 3.16 Å, 2 Ca at 3.33 Å

* * *

CaLaMn2O6 polymorphs (±1.5 kcal/mol)

a) Pmn2_1, 110.5 Å³ per formula unit, energy above the lowest 0.0 kcal/mol; a = 7.605 Å, b = 5.387 Å, c = 5.393 Å
   Ca (0.500, 0.282, 0.017): 10 O at 2.38–3.03 Å
   La (0.000, 0.230, 0.026): 12 O at 2.42–3.05 Å
   Mn (0.250, 0.249, 0.523): 6 O at 1.93 Å
   O (0.220, 0.475, 0.248): 2 Mn at 1.93 Å, 2 La at 2.45–3.05 Å, 2 Ca at 2.57–2.68 Å
   O (0.715, 0.031, 0.804): 2 Mn at 1.94 Å, 1 Ca at 2.41 Å, 2 La at 2.62–2.70 Å
   O (0.500, 0.739, 0.079): 2 Mn at 1.93 Å, 2 La at 2.42–2.98 Å, 2 Ca at 2.49–2.94 Å
   O (0.000, 0.757, 0.955): 2 Mn at 1.93 Å, 2 Ca at 2.38–3.03 Å, 2 La at 2.57–2.87 Å

b) P2_1/m, 110.8 Å³ per formula unit, energy above the lowest 0.5 kcal/mol; a = 5.373 Å, b = 7.658 Å, c = 5.386 Å, β = 90.1 °
   Ca (0.024, 0.750, 0.996): 12 O at 2.37–3.06 Å
   La (0.520, 0.750, 0.504): 12 O at 2.46–3.12 Å
   Mn (0.000, 0.000, 0.500): 6 O at 1.92–1.95 Å
   Mn (0.500, 0.000, 0.000): 6 O at 1.92–1.94 Å
   O (0.473, 0.750, 0.051): 2 Mn at 1.94 Å, 2 Ca at 2.43–2.98 Å, 2 La at 2.46–2.95 Å
=====

4